# Given
# Crystal structures of Sr2Cu3YO7 (computed, ±8 kJ/mol)

A) Pmmm, 160.5 Å³ per formula unit, relative energy 0.0 kJ/mol; a = 3.696 Å, b = 3.825 Å, c = 11.353 Å
   Sr (0.000, 0.500, 0.318): 10 O at 2.67–2.91 Å
   Y (0.000, 0.500, 0.000): 8 O at 2.35–2.37 Å
   Cu (0.500, 0.000, 0.500): 4 O at 1.84–1.91 Å
   Cu (0.500, 0.000, 0.149): 5 O at 1.87–2.14 Å
   O (0.000, 0.000, 0.124): 2 Cu at 1.87 Å, 2 Y at 2.37 Å, 2 Sr at 2.91 Å
   O (0.500, 0.000, 0.338): 2 Cu at 1.84–2.14 Å, 4 Sr at 2.67 Å
   O (0.500, 0.500, 0.500): 2 Cu at 1.91 Å, 4 Sr at 2.78 Å
   O (0.500, 0.500, 0.128): 2 Cu at 1.93 Å, 2 Y at 2.35 Å, 2 Sr at 2.83 Å

B) Ima2, 164.8 Å³ per formula unit, relative energy 41.2 kJ/mol; a = 22.935 Å, b = 5.348 Å, c = 5.374 Å
   Sr (0.349, 0.998, 0.016): 9 O at 2.41–2.81 Å
   Y (0.500, 0.500, 0.510): 8 O at 2.36–2.39 Å
   Cu (0.250, 0.438, 0.985): 4 O at 1.84–2.03 Å
   Cu (0.427, 0.001, 0.511): 5 O at 1.91–2.25 Å
   O (0.250, 0.091, 0.140): 2 Cu at 1.86–2.03 Å, 2 Sr at 2.41 Å
   O (0.437, 0.751, 0.260): 2 Cu at 1.91 Å, 2 Y at 2.38 Å, 2 Sr at 2.74–2.78 Å
   O (0.438, 0.250, 0.761): 2 Cu at 1.91 Å, 2 Y at 2.36 Å, 2 Sr at 2.79–2.81 Å
   O (0.329, 0.494, 0.017): 2 Cu at 1.84–2.25 Å, 4 Sr at 2.69–2.73 Å

# Crystal structures of Sr2CuB2O6 (±7 kJ/mol)

1) P2_1/c, 134.1 Å³ per formula unit, relative energy 0.0 kJ/mol; a = 5.703 Å, b = 8.790 Å, c = 6.001 Å, β = 117.0 °
   Sr: 8 O at 2.50–3.12 Å
   Cu: 4 O at 1.92 Å
   B: 3 O at 1.36–1.40 Å
   O: 1 B at 1.36–1.40 Å, 0 to 1 Cu at 1.92 Å, 2 to 3 Sr at 2.50–3.12 Å
2) Pnma, 137.4 Å³ per formula unit, relative energy 13.5 kJ/mol; a = 7.558 Å, b = 10.793 Å, c = 13.473 Å
   Sr: 8 to 10 O at 2.47–3.07 Å
   Cu: 4 to 6 O at 1.90–2.47 Å
   B: 3 O at 1.35–1.40 Å
   O: 1 B at 1.35–1.40 Å, 0 to 1 Cu at 1.90–2.47 Å, 2 to 4 Sr at 2.47–3.07 Å

# Crystal structures of Sr2CuBr2O2 (±5 kJ/mol)

1) Pm, 160.2 Å³ per formula unit, relative energy 248.0 kJ/mol
   Sr: 4 O at 2.36–2.53 Å, 2 Br at 3.41 Å
   Sr: 4 O at 2.54–2.57 Å, 3 Br at 3.14–3.84 Å
   Cu: 1 O at 1.84 Å, 3 Br at 2.35–2.48 Å
   Br: 1 Cu at 2.35 Å, 2 Sr at 3.14 Å
   Br: 2 Cu at 2.48 Å, 3 Sr at 3.41–3.84 Å
   O: 4 Sr at 2.36–2.55 Å
   O: 1 Cu at 1.84 Å, 4 Sr at 2.52–2.57 Å

2) I4/mmm, 134.9 Å³ per formula unit, relative energy 0.0 kJ/mol
   Sr: 4 O at 2.59 Å, 5 Br at 3.13–3.85 Å
   Cu: 4 O at 1.99 Å, 2 Br at 3.03 Å
   Br: 1 Cu at 3.03 Å, 5 Sr at 3.13–3.85 Å
   O: 2 Cu at 1.99 Å, 4 Sr at 2.59 Å

-----

Crystal structures (calculated, from a machine-learned potential, ±5 kJ/mol per atom)

### CeN2
Space group Cm (No. 8), 18 atoms in the conventional cell
Cell: a = 11.879 Å, b = 4.620 Å, c = 5.806 Å, β = 117.02 °
Ce ×2 at 0.3751 0.0000 0.0980
Ce ×2 at 0.1683 0.0000 0.4541
Ce ×2 at 0.0888 0.5000 0.8362
N ×2 at 0.1551 0.0000 0.8261
N ×2 at 0.1071 0.5000 0.2388
N ×2 at 0.3187 0.5000 0.1122
N ×2 at 0.3726 0.0000 0.7119
N ×2 at 0.1026 0.5000 0.4641
N ×2 at 0.4344 0.5000 0.2146
Volume 47.3 Å³ per formula unit, formation energy -249 kJ/mol

### Li9Co5Mn2O16
Space group P2/m (No. 10), 32 atoms in the conventional cell
Cell: a = 4.844 Å, b = 11.270 Å, c = 4.944 Å, β = 108.94 °
Li ×2 at 0.5000 0.1117 0.0000
Li ×1 at 0.0000 0.0000 0.0000
Li ×2 at 0.0000 0.7536 0.0000
Li ×2 at 0.5000 0.6256 0.0000
Li ×1 at 0.0000 0.5000 0.0000
Li ×1 at 0.5000 0.0000 0.5000
Mn ×2 at 0.5000 0.2454 0.5000
Co ×2 at 0.0000 0.1233 0.5000
Co ×2 at 0.0000 0.6244 0.5000
Co ×1 at 0.5000 0.5000 0.5000
O ×4 at 0.7570 0.2523 0.2796
O ×4 at 0.2553 0.1346 0.2725
O ×2 at 0.7797 0.0000 0.2724

# Exercise
One line further up contains "3.03 Å,". Quote it in full.

# Solution
   Br: 1 Cu at 3.03 Å, 5 Sr at 3.13–3.85 Å